Launching a New Paradigm, New Realm of The Manufactured Solution

It’s been a long time coming and as me and the team has been working for years and months getting our re-engineering done on The Manufactured Solution, I had time to think. The first thing on my mind was how I took charge of taking care of my health in 2022, getting all of my screenings and addressing any health issues that could come up, and being very proactive. I have seen too many brothas and sistas my age fell off fast because they failed to look after their health.

I had a hard year because the biggest issue I faced was coming down with plantar fasciitis on both feet trying to get back into running. I did not realize your feet can take you out very hard and I did not take any painkillers and dealt with the constant pain. I also had my prostate and colonoscopy screening and my specialists discovered additional things I need to stay on top of. But I was glad I have taken care of myself and address these issues instead of waiting another year and suggesting all grown folks take charge of their health and look after themselves.

The second biggest and I discussed this over and over – it was time to get rid of excess and unneeded elements of my life to prepare myself for the new journey. I have removed a record number of negative people in 3 years than I have ever cut off in my entire life prior. I got rid of all the negative Black people I kept around me based on racial affinity only, telling me some BS they know someone doing what I’m doing hoping I would be discouraged or feel not special. I didn’t quietly let them go; I let those clowns know exactly why they had to leave me alone and if they show up again, I will treat them as enemies, which they are.

Then I had to address the mass psychosis of the Black community that wanted to deny who I am while they celebrate charlatans out here. It wouldn’t have bothered me but the problem was I was receiving love and support from beautiful people around the world who were praising what I was doing and saw where my heart was at and was proud of what I was doing. My Japanese boo tells me this all the time and tells me not to give up while the American Black community sat there on some BS and act like I was obligated to serve their ungrateful behinds. I saw it, called it and my people paying full price like everybody else and getting no favors and I will give them the same love they gave me which is very little.   

As you saw, I had to perform some cleansing around me to prepare for the big journey and mission I’m taking on as part of my dream and hustle to get where I want to be at. I want to add value and help my customers around the world become better and know that I contributed to this creation of value. I hope many of you reading this also look at cleaning house so you can remove all negativity to focus on the positive, ambitious road ahead you set up for yourself.

Now that I addressed the personal journey, which is all behind me now. The focus now is the exciting road ahead I prepared for myself and my venture, The Manufactured Solution.  The funny part is I can show and tell everything I claim but they don’t come for me like that, lol. The worse response they fear is I actually have what I claim and I go on to explain it like a 27-year professional in the game.

Right now, we have pushed out our nodes throughout the global hub regions around major markets around the world. These nodes allow us to have redundancy in media distribution and workflow distribution and provide localization. What people don’t realize is we created a system that can push American content to South Africa and localize it for South Africa. Someone can sell digital art here in America and accept crypto payments in South Africa seamlessly, reducing barriers to global scalability.

Now the goal is to set up the flagship corporate website and social media platforms to distribute news and information. This has been done at the time of this writing and allows us to communicate with our current and future customers and establish a relationship as well as provide support. These features are now available and The Manufactured Solution refreshed website is up and running.

We will begin to roll out the platforms for the Early Adopters to have access as soon as possible. Please note that Early Adopters are not billed and this program will continue indefinitely but we will have some terms and paperwork in order so there are mutual expectations set. We will have corporate invoice billing as well as commission on certain types of special transactions through our system as our revenue model. We also have global payment nodes to accept payments around the world with local payment methods. We can also accommodate billing on behalf of our customers and this is how powerful we are in the new iteration of our platform.

But there is a bigger issue that will be decided soon – where are we going to be based? Tokyo is out of the question after that 2-year travel ban nonsense that disrupted our development and progress and we lost serious money and resources – the Japanese politicians just sat there stubbornly and kept the ban in place, man don’t let start talking about how I really feel about Japan as a place to do business. These nerds and weebs and broke English teachers can love Japan but that some flaky travel ban nonsense that no global business enterprise would take Japan seriously as a destination to launch or HQ their business.

Right now, we are in the early stage of considering Dubai and I will be back over there soon to address some open questions about setting up in Dubai. Why Dubai is at the top of our choice because it has a good program to allow us to bring in our own talent from around the world. Also keep us away from the fools and fakers that I run into here in America all the time, a major plus. I am also considering places in Florida such as Miami or Orlando as well due to crypto-friendly laws and nice weather. Atlanta does not have crypto-friendly laws, they passed constitutional carry laws in Georgia and that’s their mindset in Georgia. But a decision has to be made as we grow our operation. Los Angeles and the West Coast are a consideration but the problem is the liberal laws causing these areas to suffer from social decline due to crime, homelessness, and drug use.

But that’s the fun stuff. The bigger fun stuff is hiring talent and helping them grow and prosper with us. The fun stuff is the design I have for our cyber center that facilitates local fiscalism in a digital-first manner. The fun stuff is all the traveling and speaking and showing off our features. The best part I enjoy is when people who want to start a business or a serious enterprise see our platform and offerings as a way to jumpstart and get up and running very quickly.

[simulation data, not part of this text]
**Computed isomers (isolated molecules, 298.15 K)**

**C5H10O3S (±0.19 kcal/mol)**

isomer: ΔH relative to the lowest isomer listed (kcal/mol)
COC/C=C/S(C)(=O)=O: 0.0
COC/C=C\S(C)(=O)=O: 2.9

**C9H12 (±0.4 kcal/mol)**

C=C[C@H]1C=C(C(=C)C)C1: 7.1
C=CC1=C[C@H](C(=C)C)C1: 7.2
C#CCC1=CCC[C@H]1C: 1.2
C#CC[C@H]1CCC=C1C: 0.0

**C5H8N2O3S (±0.2 kcal/mol)**

O=C(O)[C@H]1O[C@@H]2NCN[C@H]2S1: 19.8
O=C(O)[C@H]1O[C@@H]2NCN[C@@H]2S1: 0.0
O=C(O)[C@H]1O[C@H]2NCN[C@@H]2S1: 20.2
O=C(O)[C@H]1O[C@H]2NCN[C@H]2S1: 0.3

**C9H18NOP (±0.2 kcal/mol)**

C=C[C@H](COC)N/C=C/P(C)C: 0.0
C=C[C@H](COC)N/C=C\P(C)C: 0.6

**C16H19N3O3 (±0.3 kcal/mol)**

CC(=O)c1cccc(/N=N/[C@H]2OCC[C@]3(C=O)NCC[C@H]23)c1: 0.0
CC(=O)c1cccc(/N=N/[C@H]2OCC[C@@]3(C=O)NCC[C@H]23)c1: 4.3
CC(=O)c1cccc(/N=N/[C@H]2OCC[C@@]3(C=O)NCC[C@@H]23)c1: 0.7
CC(=O)c1cccc(/N=N/[C@H]2OCC[C@]3(C=O)NCC[C@@H]23)c1: 1.7

**C5H5F3O (±0.4 kcal/mol)**

CO[C@H]1C=C1C(F)(F)F: 54.9
COC#CCC(F)(F)F: 41.7
C/C(C=O)=C\C(F)(F)F: 0.0
CC(=C=O)CC(F)(F)F: 0.8
C=C[C@H](C=O)C(F)(F)F: 5.7

**C6H8BrN3 (±0.5 kcal/mol)**

CN(C)c1nccc(Br)n1: 0.0
CN(C)c1ncc(Br)cn1: 3.5
CN(C)c1cnc(Br)nc1: 14.8
CN(C)c1cnc(Br)cn1: 11.4

**C7H10F2N4O2 (±0.7 kcal/mol)**

CC(C)(C)/C(=N/OC(F)F)c1nnno1: 57.4
C[C@H](CCOC(=O)c1nn[nH]n1)C(F)F: 0.0
-- end --

So right now, me and the team are launching and we are excited about every opportunity we get, new code is being deployed and new solutions are being tested for implementation and strategically scaling out our services.

What I find amusing is all these clown people who are around me or acting as if they know me who thought they were the one but I guess they found out about me and what I’m doing and I see them acting mad and distant now, I just laugh at them. I never cared who they thought they were because all the negative stuff has been expelled from my life and I’m moving forward with big goals and big moves that have to make.  They are mad because they can’t do anything but talk but realize talking to a brotha who got a global enterprise and looking to HQ in Dubai with the other global talent moving there as well as the options ain’t thinking about some lame chasing fame.

We are launching and I cannot wait to roll with those who supported me to return the favor.